Monday, January 25, 2010

Day 196 - $1500 Costco Gift Card

I got my 2 Costco gift cards - totaling $1,500!!! I love completing Online Offers.  This is the largest one I have completed and I only spent $360.06 (I have about $20 more that I need to spend).  Let me know if you are interested in Online Offers and I will write a very detailed post on how to complete them.

Day 196 - No Menu or Grocery Week

I did not go grocery shopping this weekend.  I have been super busy at work that I did not have time to even get the menu done for the week.  I will need to get it done soon since the hubby almost convinced me to order a pizza for dinner - which would have counted as 1 of 12 for our yearly eating out allotment. 

Wednesday, January 20, 2010

Day 191 - Getting Promoted

I was scheduled to interview last Friday (15th) at a job I had applied for.  After much consideration, I called the CEO on Friday morning and told him I had decided to withdraw my application.  He seemed annoyed, which I can understand - I was scheduled to interview with the Board that day.  I called him at around 10ish.  I was called into my boss' office at 11:00ish and he had me close the door.  I was a little paranoid, I thought he knew about me applying for the job. 

Turns out I was freaking out about nothing - my boss offered me a PROMOTION!!  I told him I would think about it and get back to him on Monday (18th). 

So I decided to take the job. If I can structure this correctly and hit the ground running I should be able to get my work hours down to the 50-55 hours a week mark.  A promotion, raise and fewer hours - can't beat that!

Tuesday, January 19, 2010

Day 190 - January Goals Update

More than half of January is is our progress.
  1. Pay off Macy's, Dell and New York and Company Card.
    • Done - all have cleared except for Dell.
  2. Generate $300 of extra income.
    • Done - the Hubby has a side job that he works at 16 hours a month.  We got his paycheck and that put us over.  I also sold a few books on Amazon.
  3. Apply for community college teaching positions.
    • Almost done - I just need to type a cover letter and get a letter of reference.  I am hoping I can get this done this week.
  4. Study at least 10 hours a week for certification exam.
    • Have not started.  I have so busy at work...I know excuses, excuses.
  5. Run at least 3 times a week and select 1st half-marathon date.
    • The first half-marathon that I signed up for is in April.  I have not done any running though. 
  6. Clean out pantry and start "shopping" for canning jars and items for the garden.
    • Haven't started.
  7. Post at least once a week.
    • I have averaged at least one a week; however, I have not been consistently posting. 
  8. Stick to the budget.
    • We had some unexpected expenses this month. Our cat got sick, pre-paid cell phone costs, education, vehicle repairs.  I cashed out some of my PTO last paycheck and so we were able to get by. 

Monday, January 18, 2010

Day 189 - Shopping Trip

Last week I only spent $10.90 on grocery since I had spent way to much the week before.

Total Spent this week $56.96.

Total Spent = $12.59
Total Saved = $41.53
$12.59 Shopping Trip with 77% savings

Total Spent = $27.51
Total Saved = $57.54
$27.51 Shopping Trip with 68% savings

I love shopping at Rite Aid and Walgreens!

Rite Aid
Total Spent= $31.09
Total Saved = $45.98
Will receive $22.00 in Rebates
$9.09 Shopping Trip with 88% savings

Total Spent = $12.73
Total Saved = $20.98
Received $5.00 RR back
$7.73 Shopping Trip with 77% savings

Day 189 - Weekly Menu

Here is the menu for the week:


Steak & Corn

Chicken Pitas with Fruit Salad

Shrimp Salad

Lemon Pepper Chicken and Green Beans

Sphagetti and Garlic Bread

Chicken Quesadillas

Day 178 - Looking for another job (I forgot to post this one)

I am not actively searching, but I am looking.  I am on salary and make a decent salary; however, I work way to many hours that my decent salary does not equate to a whole lot when I calculate it on an hourly basis.  I had a meeting with a CEO of a company today and I will be interviewing with the Board next week.  The pay will be the same; however, the benefit package is much better as it pertains to retirement and I will probably only work 40 hours a week (compared to my 60 -70+ hours a week).  I love where I am at - I am challenged everyday and I NEVER run out of work.  This job that I am interviewing for is about 1/8 of the size and will probably not provide me with the professional growth I need.  I am not sure what I want to do.

Wednesday, January 6, 2010

Day 175 - Grocery Shopping

Total BUST!!!

I shop once a week on Sundays.  I make one trip and stop at 4 stores - Albertson's, Rite Aid, Walgreens and Safeway.  I try to spend no more than $50 a week.

This week was a different story - I spent over $100 and that was with coupons!!!

I never spend this much money on food/household in one trip.  It does not look like I will not be doing a shopping trip next Sunday unless I see great deals. 

Safeway and Albertsons Shopping = $99.74

Total Spent - $27.96
Total Saved - $37.69
$27.96 shopping trip 57% savings

Total Spent - $71.78
Total Saved - $58.28
$71.78 shopping trip with 45% savings

I got all of this for $.96!!!

Rite Aid
Total Spent - $2.99
Total Saved - $34.46
Will Receive $3.00 Rebate for the Listerine
FREE shopping trip

Total Spent - $1.96
Total Saved - $18.59
Received a RR for the Electosol
$.96 shopping Trip


Sunday, January 3, 2010

Day 175 - Weekly Menu

The hubby and I have done a 180 when it comes to eating out, we use to eat out at least twice a week - now eating out is a special treat.  Every Saturday night we sit down and create the menu - our menu runs from Sunday through Saturday.  I do all my shopping every Sunday.  I purchased a few cookbooks and try to cook at least one meal a week from the cookbooks.   It is always exciting to try something new.

Here is the menu for the week:

Smoked Chicken Breast & Salad

Slow-Baked Macaroni & Cheese (Not Your Mother's Slow Cooker Recipes for Two, page 82)

Sauteéd Tequila Lime Shrimp Tacos w/Mango and Pineapple Salsa and Spicy Black Means (Cook Yourself Thin, page 140)

Chicken & Sugar Snap Peas Stir Fry

Spinach & feta Chicken Breast & Salad (Pick up the recipe card at Safeway a few months ago)

Chicken Fettuccini

Beef & Broccoli Stir Fry

I will admit this was not easy for us to get use to, but we have been doing this since September. 

Do any of you plan weekly menus?  How often to you go shopping for food?  What is a reasonable budget for 2 people? 

Saturday, January 2, 2010

Day 174 - Is it possible??

When the hubby and I started this blog we said that we wanted to pay off our debt in 730 days. By looking at the numbers we need to do find a way to bring a lot more money to accomplish this. Is this why we constantly fail?  Is it because we always set unrealistic goals?

Being that today is Day 174; we only have 556 days to go. That means that we need $.20 a second, $12.14 an hour, $291.34 a day or a little over $9,000 a month for debt repayment only. I am starting to become a little discouraged.

For the month of January I have budgeted $1,089.01 for debt repayment, far from the $9,000 we need. It is time to re-evaluate the budget and our goals.

Friday, January 1, 2010

Day 173 - January Goals

Goals for the month of January:
  1. Pay off Macy's, Dell and New York and Company Card.
  2. Generate $300 of extra income.
  3. Apply for community college teaching positions.
  4. Study at least 10 hours a week for certification exam.
  5. Run at least 3 times a week and select 1st half-marathon date.
  6. Clean out pantry and start "shopping" for canning jars and items for the garden.
  7. Post at least once a week.
  8. Stick to the budget.

Day 173 - January Budget

January Budget

Total Income: I have built in $300 of other income for my Flex spending account for medical expenses.

Vehicles: Includes 3 payments, insurance, fuel and service. (I think I know where I need to cut expense at).

Personal: Life and disability insurance, medical expenses and personal care.

Home: All utilities, rent, and a cord of wood. (I will expand on a later post on our rent).

Credit Card: This only include minimum payments.

Student Loans: Again only minimum payments.

Savings: From experience every time we go on a budget we tend to budget for "big expenses" as they come up. This is where we become discourage and begin to live off the budget. Not this year - every month I will send these funds to ING and we will only use them for our "big expenses". Included in the section are: emergency fund, Christmas and birthday gifts, Halloween party, annual vacation, home insurance and taxes.

Day 173 - 2010 Goals

Financials Goals:
  1. Establish a $1,200 Emergency Fund.
  2. Eliminate all credit card and vehicle debt by December 31, 2010.
  3. Generate $5,000 of extra income ("sell stuff", teach a college course, surveys, online offers)
  4. Eat out no more than 12 times this year. (Got this great idea from SS4BC).
  5. No clothes or shoe shopping for the whole year!!

Personal Goals:

  1. Pass certification exam by August 31, 2010.
  2. Run at least 2 half-marathons.
  3. Grow a garden.
  4. Bake at least once a month.
  5. Become a better blogger. (Post at least once a week).

Day 173 - 2009 Re-cap

I have not been the blogger I had hoped to be. Hopefully this year will be different.

2009 Re-cap:

  • The hubby has a full-time job. We should see about $1,900 a month - this will go all to debt. With a full-time job he will receive benefits (i.e. - Health insurance), which means that we will not longer pay $96 a month for his health benefits!!

  • I managed to re-consolidate my student loans from $260 to $160 - the difference will go to debt.

  • I calculated what our taxes will be for next year and have maximized our take home pay.

How we ended the year = unfortunately not great!

Here is the breakdown as of 12/31/2009:

Cash: $94.25
Retirement/Investments: $4,981.67
Total Assets: $5,075.92

Credit Cards: $22,858.29
Vehicles: $20,649.06
Student Loans: $118,479.82
Total Liabilities: $161,987.17

Net Worth ($156,911.25)

Which lines further on have "ClCl" in them? List them unchanged.

<<<
Calculated reaction thermochemistry (isolated molecules, 298.15 K, ±0.9 kcal/mol)

| reaction | heat of reaction (kcal/mol) |
| --- | --- |
| CP(C)C=C(Oc1ccccc1)C1CC1 + O ⇌ CP(C)CC(O)(Oc1ccccc1)C1CC1 | -14.5 |
| CP(C)C=C(Oc1ccccc1)C1CC1 + ClCl ⇌ CP(C)C=C(Oc1ccc(Cl)cc1)C1CC1 + Cl | -25.9 |
| CP(C)C=C(Oc1ccccc1)C1CC1 + O[N+](=O)[O-] ⇌ CP(C)C=C(Oc1cccc([N+](=O)[O-])c1)C1CC1 + O | -27.6 |
| CP(C)C=C(Oc1ccccc1)C1CC1 + ClCl ⇌ CP(C)C=C(Oc1ccccc1)C1(Cl)CC1 + Cl | -25.5 |
>>>

| CP(C)C=C(Oc1ccccc1)C1CC1 + ClCl ⇌ CP(C)C=C(Oc1ccc(Cl)cc1)C1CC1 + Cl | -25.9 |
| CP(C)C=C(Oc1ccccc1)C1CC1 + ClCl ⇌ CP(C)C=C(Oc1ccccc1)C1(Cl)CC1 + Cl | -25.5 |